Well, as Monster Hunter Rise is finally out. We received a pair of review copies at the last minute, so with about 10 hours under my belt, I think it’s safe to to start things out with a gut-reaction to the release, reflecting naturally on the game’s preview, predecessor, and past titles. While late-game or future content can obviously change this, the Monster Hunter series is an evolving online game, which is probably why it’s able to attract traditional MMO fans who want a smaller but still online multiplayer experience.
While I had my reservations during the first demo and made some good progress with the second, I think the full version leaves a much better impression, even if it may not win over non-MH series fans as Monster Hunter World did.
Rise and shine
Now, before I begin, I do want to address one thing zealous fans keep shouting: “You can’t compare this to World.” In fact, we definitely can and should. It’s the best-selling game in the whole franchise – and the best-selling Capcom game period. Anyone who thinks that World somehow should be treated completely differently from all other main-series MH entries is (probably) not someone who reviews games in general. I think it may also be clear to long time readers that MassivelyOP tends to be critical and looks at games from a consumer standpoint, and so I will too.
<<<
## Bond lengths and angles (computed, isolated molecules, atoms numbered as in the SMILES, hydrogens last)

### COC(=O)[C@@H]1C[C@@H](c2ccccc2)C(=O)O1

bond: length (Å)
C1-O2: 1.435
O2-C3: 1.337
C3=O4: 1.202
C3-C5: 1.517
C5-C6: 1.532
C6-C7: 1.530
C7-C8: 1.501
C8:C9: 1.395
C9:C10: 1.389
C10:C11: 1.391
C11:C12: 1.389
C12:C13: 1.391
C7-C14: 1.524
C14=O15: 1.191
C14-O16: 1.366
O16-C5: 1.422
C13:C8: 1.393
C1-H17: 1.087
C1-H18: 1.083
C1-H19: 1.086
C5-H20: 1.086
C6-H21: 1.087
C6-H22: 1.090
C7-H23: 1.093
C9-H24: 1.082
C10-H25: 1.081
C11-H26: 1.081
C12-H27: 1.081
C13-H28: 1.083

angle: value (degrees)
C1-O2-C3: 114.4
O2-C3-O4: 124.8
O2-C3-C5: 110.6
O4-C3-C5: 124.5
C3-C5-C6: 110.1
C3-C5-O16: 109.6
C6-C5-O16: 105.2
C5-C6-C7: 101.8
C6-C7-C8: 114.9
C6-C7-C14: 102.1
C8-C7-C14: 114.6
C7-C8-C9: 121.1
C7-C8-C13: 119.8
C9-C8-C13: 119.0

### COC(=O)[C@@H]1C[C@H](c2ccccc2)C(=O)O1

bond: length (Å)
C1-O2: 1.435
O2-C3: 1.326
C3=O4: 1.206
C3-C5: 1.521
C5-C6: 1.531
C6-C7: 1.525
C7-C8: 1.524
C8:C9: 1.398
C9:C10: 1.388
C10:C11: 1.392
C11:C12: 1.388
C12:C13: 1.394
C7-C14: 1.529
C14=O15: 1.194
C14-O16: 1.360
O16-C5: 1.424
C13:C8: 1.393
C1-H17: 1.087
C1-H18: 1.083
C1-H19: 1.086
C5-H20: 1.087
C6-H21: 1.089
C6-H22: 1.084
C7-H23: 1.089
C9-H24: 1.081
C10-H25: 1.081
C11-H26: 1.081
C12-H27: 1.081
C13-H28: 1.080

angle: value (degrees)
C1-O2-C3: 114.6
O2-C3-O4: 125.3
O2-C3-C5: 113.3
O4-C3-C5: 121.4
C3-C5-C6: 111.2
C3-C5-O16: 112.7
C6-C5-O16: 104.9
C5-C6-C7: 101.9
C6-C7-C8: 116.7
C6-C7-C14: 101.4
C8-C7-C14: 110.0
C7-C8-C9: 118.7
C7-C8-C13: 122.6
C9-C8-C13: 118.7
>>>
But even with all that being said, I can highly recommend Monster Hunter Rise. Assuming anyone is (still) reading this and not just playing, I will address a few things, but overall, this is one of the strongest entries in the series so far.
Some people may recall from the demo that the visuals were, well, not quite in the same ballpark as World. While the Switch isn’t nearly as powerful as consoles, I think part of the issue for me is that coming straight from World spoiled me. I admit I may also have had lower expectations having started with the demo, but the full release’s character customization screen and first cutscene actually looks pretty good to me. A step down, but very much serviceable (though also keep in mind that, again, I played the original Darkfall with zero complaints about looks – MMO players aren’t as picky about things like this if the game itself is good). I think having the slightly prettier aesthetics in cutscenes followed by a small step-down is much easier to swallow.
While customization isn’t super deep, there’s still plenty of it, and like many modern games, feels inclusive. Like World, I did notice my character came out a few shades off from what the preview showed, but I tend to cover my face a lot anyway. What I really enjoyed was customizing my Palamute (dog mount/pet) and Palico (cat pet/support). The Palico has support types to choose from which is nice, but honestly, I’ve always been a dog person more, and I love mounts. Although the single-player game allows you to run around with both, in multiplayer, you’ll just be seeing dogs, and I’m more than fine with that. The series feels so good with mounts that I don’t know if I ever want to go back.
The page is interrupted here by numbers from a calculation:
<<<
**Isomers (computed, gas phase, 298.15 K)**

**C12H16ClFNP (±0.3 kcal/mol)**

isomer,enthalpy above the lowest of these (kcal/mol)
CN/C=C\[C@@](C)(F)[P@](CCl)c1ccccc1,1.4
CN/C=C/[C@@](C)(F)[P@@](CCl)c1ccccc1,0.5
CN/C=C\[C@@](C)(F)[P@@](CCl)c1ccccc1,0.3
CN/C=C/[C@@](C)(F)[P@](CCl)c1ccccc1,0.0

**C6H11NO2S (±0.2 kcal/mol)**

isomer,enthalpy above the lowest of these (kcal/mol)
COC(=O)CN(C)/C=C\S,1.6
COC(=O)CN(C)/C=C/S,0.0

**C3H7NO2 (±0.16 kcal/mol)**

isomer,enthalpy above the lowest of these (kcal/mol)
N/C=C/COO,1.0
N/C=C\COO,0.0

**C5H9N3O (±0.4 kcal/mol)**

isomer,enthalpy above the lowest of these (kcal/mol)
C#CNC(=O)NN(C)C,33.5
[N-]=[N+]=C[C@@H]1C[C@@H](N)CO1,25.4
COc1cc(CN)n[nH]1,1.0
CC#CNC(=O)NCN,0.2
COCc1cc(N)[nH]n1,0.0

**C12H14ClNO2S (±0.3 kcal/mol)**

isomer,enthalpy above the lowest of these (kcal/mol)
C=C[C@@H](N/C=C/c1ccc(Cl)cc1)S(C)(=O)=O,0.6
C=C[C@@H](N/C=C\c1ccc(Cl)cc1)S(C)(=O)=O,0.0

**C12H18S (±0.2 kcal/mol)**

isomer,enthalpy above the lowest of these (kcal/mol)
C#C[C@@H]1CC[C@@H]2SCCCCC[C@H]12,3.5
C#C[C@@H]1CC[C@H]2SCCCCC[C@H]12,2.5
C#C[C@@H]1CC[C@@H]2SCCCCC[C@@H]12,1.9
C#C[C@@H]1CC[C@H]2SCCCCC[C@@H]12,0.0

**C11H14N3O3PS (±0.3 kcal/mol)**

isomer,enthalpy above the lowest of these (kcal/mol)
CCO[C@@]1(O)C[C@H]1C(=O)C[P@@](CC#N)c1ncns1,2.2
CCO[C@@]1(O)C[C@H]1C(=O)C[P@](CC#N)c1ncns1,2.1
CCO[C@@]1(O)C[C@@H]1C(=O)C[P@](CC#N)c1ncns1,0.1
CCO[C@@]1(O)C[C@@H]1C(=O)C[P@@](CC#N)c1ncns1,0.0

**C20H32N2O2 (±0.3 kcal/mol)**

isomer,enthalpy above the lowest of these (kcal/mol)
CC(C)[C@@H](N[C@H]1CCCC[C@@H]1C(=O)OC1CCCC1)c1ccc[nH]1,5.0
CC(C)[C@@H](N[C@H]1CCCC[C@H]1C(=O)OC1CCCC1)c1ccc[nH]1,3.2
CC(C)[C@@H](N[C@@H]1CCCC[C@H]1C(=O)OC1CCCC1)c1ccc[nH]1,2.1
CC(C)[C@@H](N[C@@H]1CCCC[C@@H]1C(=O)OC1CCCC1)c1ccc[nH]1,0.0

* * *

## Geometry and vibrations, calculated (isolated molecules, Å, at the energy minimum)

### CC(C)(C)C[C@H](c1ccccn1)c1cn[nH]n1, C13H18N4

35
CC(C)(C)C[C@H](c1ccccn1)c1cn[nH]n1
N 1.908 -0.392 1.577
H -0.606 -2.604 1.858
H -2.611 2.431 0.824
H -0.830 -1.307 -0.045
H -3.116 0.084 -0.056
H -1.280 3.363 0.132
H 2.700 0.490 -0.939
C 2.189 -1.740 3.546
H -2.293 -0.489 -1.515
H 2.781 -1.969 4.419
H 0.673 -3.223 3.907
H 1.424 -1.880 -3.939
H 0.352 1.469 0.390
C 2.081 -0.180 -1.505
N 2.427 -0.590 -2.723
C -0.508 0.800 0.298
N 0.468 -1.550 -2.169
C 0.856 -0.774 -1.156
C -2.644 0.399 -0.990
H -1.550 2.279 -2.682
C -0.834 1.755 -2.046
C 0.306 -2.088 2.120
H 0.015 2.419 -1.879
H -1.002 0.799 1.275
N 1.432 -1.392 -3.063
C -2.076 2.653 -0.100
H -2.771 3.138 -0.787
C 0.782 -1.063 1.304
C -1.503 1.379 -0.723
H 3.494 -0.174 2.862
C 2.587 -0.734 2.674
C 0.016 -0.630 0.073
H -0.482 0.883 -2.592
C 1.021 -2.431 3.259
H -3.408 0.871 -1.609

Vibrational wavenumbers, cm⁻¹: 26, 34, 64, 70, 79, 91, 169, 206, 232, 243, 270, 290, 298, 299, 324, 357, 380, 409, 411, 449, 506, 516, 557, 621, 655, 708, 718, 740, 758, 760, 815, 875, 891, 904, 924, 940, 952, 955, 961, 983, 990, 1011, 1012, 1021, 1039, 1062, 1071, 1086, 1118, 1154, 1164, 1176, 1197, 1209, 1237, 1248, 1267, 1288, 1297, 1307, 1336, 1352, 1373, 1389, 1400, 1403, 1429, 1434, 1471, 1480, 1486, 1488, 1493, 1495, 1509, 1513, 1516, 1526, 1566, 1620, 1639, 3014, 3020, 3022, 3029, 3065, 3084, 3093, 3095, 3100, 3103, 3107, 3130, 3171, 3186, 3200, 3213, 3293, 3686
Zero-point energy: 187.2 kcal/mol
Entropy at 298.15 K (vibrations below 60 cm^-1 counted as 60): 531.0 J/(mol K)
Rotational constants (GHz): 0.607, 0.368, 0.276

### CC(C)(C)C[C@]1(C(N)=O)CCC[C@H]2NCC[C@H]21, C14H26N2O

43
>>>
(end of the data)
As usual, Rise doesn’t have what I’d call a high-class story. It works so far, and there are some creative ways to shoehorn features into the dialogue (heh, “spiderwebs”), so if you’ve got some time for bad jokes, it’s still worth reading the game’s text for things that aren’t tutorials. Also, once I again, I really do suggest people read/play the tutorials before going online, especially if you skipped the demo.
So far, the slightly smaller-looking maps in Rise actually have a lot of vertical content. It reminds me of the time I’ve had with Legend of Zelda: Breath of the Wild. Mountains that previously worked as a barrier can actually be scaled here in many cases, given the right buffs and player skill. In fact, I have to admit that a lot of my progress was “hindered” because of exploration. There are so many neat tools and resources you can get quite early in the game to help your hunts, especially if you’re an explorer type. It actually feels close to cheating at times, but in a good way.
This is something that I don’t think came across well in the demo because, naturally, the demo put Monster Hunting at the forefront. When you start the game slower and on your own, you’re able to better appreciate what the developers have done. It’s not that the hunting in Rise is bad at all because it’s not. I’ve already lost track of the armor sets I have based on bosses; my only major regret so far is there haven’t been enough creatures with big tails for me to cut. Don’t worry, Barroth, I saw your quest come up and fully intend to continue my vendetta against your kind.
Overall, I think World was easier to appreciate just based on looks and mechanical accessibility. If you’re just running around to grind, World certainly feels easier to do that with. No judgment there against World players because I’d still point people there if they’ve never played a Monster Hunter game.
But Rise isn’t that much harder once you slow down and learn what you can do, and MOP Chris’ hunch that the wire-bug would eventually become second nature was on the mark. Without a doubt, it really feels key to “getting” the game, and once you have, it brings a lot to the table. I still saw some people in the last demo claiming its use is “unnecessary,” but that feels like playing a rogue without stealthing or a mage that ignores crowd-control spells. I don’t think I saw a single reviewer not using the wire-bug in some capacity, and as I’ve seen press really struggle in past entries, I think the success I’ve seen in Rise’s pre-release bodes really well for the game.
However, playing solo really helps give a better feel for how and when to use the wire-bug, as that’s when I’ve learned the most tips. There’s a reason people tend to look down on hunters who are “carried” by higher ranked people annihilating monsters for them in past entries, but I think that sentiment is really going to be felt strongly in a few weeks/months when lat comers may try to just jump right in with over-geared friends and then find that they’ve really missed the basics.
I’m still certainly learning what I can and can’t get away with myself, and the fact that I can cover so much ground so fast in an MH title is both confusing and freeing. I still miss my clutch-claw, but man, if I could have the clutch-claw in Rise with everything it’s already bringing to the table, I’d be in heaven.
Immersion vs. mechanics
Gameplay-wise, there was something that always stood out to me about Rise in the demo that I just couldn’t put my finger on, but after running around in multiple levels, doing a larger variety of quests, and fighting different monsters, I’ve figured it out. What made World work was a lot of “real-world logic.” You followed footprints, droppings, blood, snot, whatever. You had tracking flies, which vaguely makes some sense if you know about bee communication; you climbed ropes, shot down rock traps, broke dams… it’s still impressive just writing about that. And all that built on other “knowledge” the series was known for, like cutting off tails or slashing wings to prevent the monster from using those, or combining honey and herbs to deal with wounds. It felt like a true survival game before those were really a thing, and World finally made that click for people.
Now, Rise does have some of that, but it’s on a smaller scale. You’re not going to bring down a mountain with a slingshot, but the local wildlife has its uses beyond the simple buffs I think most people played with during the demo. Things like the Stinkmink, which will attract big monsters to you, were largely overlooked in the demo from my experience, and I can kind of see why. There are plenty of creatures and bugs that you can pick up and do neat things with, but they’re often inventory items, not just out in the wild like before. If you don’t stop and read the description (which gives some good tips) when you first find the item, it’s easy to forget about these.
That, I think, is the difference. World is very visual and highly immersive, and that plays well with making the game accessible. While Rise is capable of similar, if smaller-scale immersive mechanics, the problem is that these require the player to read text and tips and then cycle through inventory to play with the items. It’s the whole “out of sight, out of mind” thing. It’s very good when designing a video game for people used to “reading” a game, but for more casual players, having a big environment they can “naturally read” can appeal to a broader audience.
However, design-wise, Rise is actually more accessible than your average MH entry, even World in some ways. Changing from World’s massive environments and losing the tracking-flies is hard to ignore, but leaving World out of the equation, we’re still leaps and bounds better than before. Gathering is super quick, crafting can be done automatically, the game is more generous with items to help people cut down on farming, the two companions actually help better simulate online play than past titles have, the new mounting is much more interesting with more pokemon monsters to fight with on different terrain… and I haven’t gotten to the multiplayer features! That alone actually blows World out of the water for me.
The multiplayer connection
Pasted in at this point: numbers from a calculation
+++
Computed positions (Å), relaxed molecules. Atoms in the order of the SMILES, hydrogens last

OB(O)/C=N/CC(F)(F)F

Bonds of each atom but hydrogen, with their lengths:
O1: B2 1.353, H11 0.964
B2: O1 1.353, O3 1.355, C4 1.579
O3: B2 1.355, H12 0.960
C4: B2 1.579, N5 1.278, H13 1.095
N5: C4 1.278, C6 1.446
C6: N5 1.446, C7 1.510, H14 1.094, H15 1.089
C7: C6 1.510, F8 1.339, F9 1.335, F10 1.333
F8: C7 1.339
F9: C7 1.335
F10: C7 1.333

Double bond: C4=N5

15
OB(O)/C=N/CC(F)(F)F
O 2.788 0.168 0.008
B 1.947 1.098 -0.500
O 2.400 2.162 -1.206
C 0.393 0.945 -0.266
N 0.013 -0.061 0.425
C -1.405 -0.224 0.654
C -1.838 -1.610 0.238
F -3.154 -1.756 0.434
F -1.598 -1.833 -1.056
F -1.219 -2.563 0.934
H 2.279 -0.506 0.473
H 3.356 2.163 -1.291
H -0.337 1.654 -0.671
H -2.018 0.496 0.104
H -1.610 -0.135 1.720

O=C(O)CO/C=C\F

Bonds of each atom but hydrogen, with their lengths:
O1: C2 1.198
C2: O1 1.198, O3 1.346, C4 1.512
O3: C2 1.346, H9 0.965
C4: C2 1.512, O5 1.406, H10 1.089, H11 1.089
O5: C4 1.406, C6 1.354
C6: O5 1.354, C7 1.330, H12 1.079
C7: C6 1.330, F8 1.350, H13 1.076
F8: C7 1.350

Double bonds: O1=C2, C6=C7

13
O=C(O)CO/C=C\F
O -0.287 0.595 1.799
C -0.292 -0.496 1.303
O -1.098 -1.500 1.694
C 0.602 -0.961 0.176
O 1.433 0.065 -0.306
C 0.876 1.043 -1.058
C -0.381 1.245 -1.442
F -1.419 0.452 -1.100
H -1.640 -1.155 2.414
H 1.265 -1.731 0.567
H -0.010 -1.400 -0.610
H 1.613 1.759 -1.386
H -0.663 2.085 -2.052

N[C@H]1C(=O)N[C@@H]1c1ccc(C(F)(F)F)cc1

Bonds of each atom but hydrogen, with their lengths:
N1: C2 1.436, H17 1.010, H18 1.011
C2: N1 1.436, C3 1.547, C6 1.564, H19 1.089
C3: C2 1.547, O4 1.202, N5 1.375
O4: C3 1.202
N5: C3 1.375, C6 1.465, H20 1.009
C6: C2 1.564, N5 1.465, C7 1.498, H21 1.091
C7: C6 1.498, C8 1.391, C16 1.395
C8: C7 1.391, C9 1.392, H22 1.081
C9: C8 1.392, C10 1.387, H23 1.079
C10: C9 1.387, C11 1.499, C15 1.393
C11: C10 1.499, F12 1.335, F13 1.340, F14 1.340
F12: C11 1.335
F13: C11 1.340
F14: C11 1.340
C15: C10 1.393, C16 1.385, H24 1.081
C16: C7 1.395, C15 1.385, H25 1.082

Double bond: C3=O4
Aromatic bonds: C7:C8, C7:C16, C8:C9, C9:C10, C10:C15, C15:C16

25
N[C@H]1C(=O)N[C@@H]1c1ccc(C(F)(F)F)cc1
N -3.265 0.944 1.152
C -1.916 0.694 1.576
C -1.633 0.087 2.970
O -1.973 0.323 4.099
N -0.874 -0.913 2.410
C -1.234 -0.601 1.025
C -0.106 -0.430 0.054
C 1.194 -0.187 0.484
C 2.216 0.017 -0.439
C 1.932 -0.018 -1.796
C 3.006 0.210 -2.817
F 4.220 0.289 -2.268
F 3.041 -0.778 -3.722
F 2.804 1.346 -3.499
C 0.632 -0.255 -2.238
C -0.379 -0.464 -1.314
H -3.568 1.860 1.451
H -3.904 0.273 1.556
H -1.298 1.571 1.388
H -0.569 -1.784 2.817
H -1.990 -1.274 0.618
H 1.410 -0.163 1.543
H 3.225 0.196 -0.102
H 0.419 -0.285 -3.297
H -1.389 -0.654 -1.653
+++
(end of the data)
Since I joined later in the preview cycle, I tried to stick with other “lowbies” like myself. During the pre-release and the early-AM release, I was easily about to join random rooms and friends’ rooms, who were very easy to find/make. While in some ways it may not seem as flexible as World’s flares, it’s more consistent. I had people come and go from rooms and active quests with few to no problems, both as the host and guest. Even better, when I did disconnect with the group early into one of the battles, I was still able to finish it solo. The fact that it was so easy to get in and out of groups and not lose all progress from a disconnect was quite refreshing, especially after the issues I had with World’s PC release.
The scaling so far is fairly quick from what I’ve seen too. The monster I disconnected on was the hardest one available to me, and I had been with a group of four people. I’d had people sit back or quit on me in the past, and it’s just agonizing trying to beat a monster designed for four people on your own. When I disconnected, though, I’m pretty sure the monster scaled to me alone, as I killed it in almost the same time it had been taking my group, possibly even faster.
At the end of the day, Monster Hunter Rise at release is worth the cost of admission for most players. Veterans old and new should enjoy it, even if it’s not as immersive as World. The wire-bug antics, especially as you unlock more of your skills, not only help make the levels feel bigger in a “tall” sense but also increase the space for explorers to regain a sense of wonder, while in combat, the wire-bug gives the game a stylish, cinematic look and feel, as does the new mounting mechanic. Palamutes really round out the “hunter” feel, as does having a group of three in single-player mode, which better simulates online multiplayer. The only people who may wish to avoid the game are people who didn’t enjoy World or are not fans of action combat to begin with. For the rest of us… the hunt is on.